Tuesday, September 17, 2013

If It Weren'tFor Bad Luck I Would Have No Luck At All!!!!!!


     This past weekend was something special. It was the Schooner Festival in New London and while not all the schooners advertised actually showed up, those that did were spectacular. I got drafted to work race committee for the Saturday "Schooner Race" and had a wonderful vantage point to watch these marvelous boats sail.  The smallest schooner was about 30 feet and the largest was over 160 feet. They all were gaft-rigged and there were more lines on them than you would believe. Among the bigger vessels, while BRILLIANT was the classiest looking, VIRGINIA at 122 feet was the most impressive. Even as a sailor, I am always impressed at vessels so large can be moved by the blowing wind. And they move well, too. In about 10 knots of wind, VIRGINIA put up a respectable bow wave, not quite "a bone in her teeth," but respectable nonetheless.

     This morning, my P.O.S. blew a tire. this was not unexpected as the steel belt had begun to show through in a spot, but I was hoping it would hang in for another few days. So much for hope! All it really means is that I have to "dance with the DMV" in the next few days, as well as switching insurance coverage and "disposing of the "new" car. I say "new" car because my new ride is older than the P.O.S. . . . by a bunch. The new ride is a 1989 Ford Tempo with 24,173 miles on it. It belonged to  friend of mine's grandmother and she literally only drove it to church and the super market. it got checked out and repaired by another friend and so it should last me for awhile. Heck, 2 more years and it will be an antique and then the taxes on it will all be disappear.

Unrelated to the page above, calculated results:
'''
Calculated reaction energies (isolated molecules, 298.15 K, from a machine-learned potential, ±0.6 kcal/mol)

reaction	type	ΔH (kcal/mol)	Gibbs energy of reaction (kcal/mol)	log10 K
propane (CCC) + 1-propanol (CCCO) -> CCCCCO + methane (C)	reverse of the exchange of groups with methane	-2.5	-1.1	0.8
O=C(CCl)OPCB(O)O + hydrogen chloride (Cl) -> CC(=O)OPCB(O)O + chlorine (ClCl)	reverse of the chlorination of a saturated carbon	24.1	23.3	-17.1

* * *

Proton affinities, computed (gas phase, 298.15 K, ±2 kJ/mol)

OCC(O)CC1CCC1:

| ion formed | atom | proton affinity (kJ/mol) |
| --- | --- | --- |
| OCC([OH2+])CC1CCC1 | O | 831 |
| OC(C[OH2+])CC1CCC1 | O | 822 |

SN1CCC(Br)CC1:

| ion formed | atom | proton affinity (kJ/mol) |
| --- | --- | --- |
| S[NH+]1CCC(Br)CC1 | N | 895 |
| [SH2+]N1CCC(Br)CC1 | S | 799 |

Cn1ccc(C(N)=O)n1:

| ion formed | atom | proton affinity (kJ/mol) |
| --- | --- | --- |
| Cn1ccc(C(N)=[OH+])n1 | O | 915 |
| Cn1ccc(C(N)=O)[nH+]1 | N | 903 |

N#CC1CC=CC(=O)C1:

| ion formed | atom | proton affinity (kJ/mol) |
| --- | --- | --- |
| N#CC1CC=CC(=[OH+])C1 | O | 823 |
| [NH+]#CC1CC=CC(=O)C1 | N | 784 |

CS(=O)(=O)CS(N)(=O)=O:

| ion formed | atom | proton affinity (kJ/mol) |
| --- | --- | --- |
| CS(=O)(=[OH+])CS(N)(=O)=O | O | 795 |
| CS(=O)(=O)CS(N)(=O)=[OH+] | O | 780 |

C=C(C)CSC:

| ion formed | atom | proton affinity (kJ/mol) |
| --- | --- | --- |
| C=C(C)C[SH+]C | S | 846 |

CN(C)C1CN=NN1:

| ion formed | atom | proton affinity (kJ/mol) |
| --- | --- | --- |
| C[NH+](C)C1CN=NN1 | N | 918 |

O=C1OC(S)CC1CO:

| ion formed | atom | proton affinity (kJ/mol) |
| --- | --- | --- |
| OCC1CC(S)OC1=[OH+] | O | 861 |
| O=C1[OH+]C(S)CC1CO | O | 772 |
| O=C1OC([SH2+])CC1CO | S | 769 |
'''

     Speaking of insurance,I actually go insurance on ABISHAG. Well, not so much on her as for what she might do. She gets hauled out after Columbus Day weekend and her insurance is liability, to cover any damage she might cause if she should say fall of her stands and hit another boat, damaging it. I am not worried about her as she is built like a tank but she could do some serious wreckage should she fall on another boat. I didn't get any coverage for damage to her as it would entail a survey and I both can't afford it and don't want an "official record" of her deficiencies. If someone decided to purchase her, they get to pay for  a survey.

     It is getting bleedin' cold at night. The days are not much better with the wind out of the north. If this keeps up I will be forced into shoes and long pants. I just hate the thought!